The cornerstone of the new church was laid last Sunday by Bishop Sheil of Chicago. Speakers at the affair were Anton J. Cermak, president of the Cook county board. A summer festival is being given at the Antioch Palace, August 1, 23, and 3, to benefit the new St. Peter's «hurch of Antioch, which is now un-- det construction. The W. J. Lynch Construction company of --Chleago, that is build-- ing the Immaculate Conception church here, has received the con-- tract for building the new Antioch church. _ Entertainment of all kinds will be furnished. Oscar Westlund and his Minnesota Gophers will furnish the music for dancing. ' Chris Pachen, building commission-- er of Chicago and George Bartlett, president of the village of Antioch. The building will be erected on a site donated by Barney Maber of Antioch, at the intersection of the Channel Lake road and Fox Lake A beautiful English gothic struc-- ture has been planned by Leo Strel-- ka, Chicago architect, and will be built of lannon stone with lime stone trimming, and topped by a slate roof. Among those prominent in raising funds for the--new church are James Williams of Lake Villa and Herbert J. Voss of Antioch. Aside from the auditorium, which wil} seat 550, a main hall seating 500, there will be a communaity kitchen and party rooms in the base-- ment and a rectory. It is hoped that the proceeds from the festival will considerably aswell the $50,000 now on hand for the new churech. + 5 Mrs. Lloyd White and son Lloyd of Waukegan spent Thursday after-- noon in Antioch. Miss Betty Dupre from Delevan, Wis., is a guest at the, home of her grandmother, Mrs. D. A. Williams this week: * The Ladies'® Aid bazaar xiven at the church basement Thursday was very well attended. The fancy ar-- ticles found ready sale, the grab Mrs. Sophia Martin returned home the first of the week after a coupte of weeks spent in Northern Wis-- consin. FESTIVAL WILL BE > GIVEN TO RAISE FUNDS FOR CHURCH Mrs. Eva Logan from Capron. I!l., is a guest of Mrs. L H. Felter on Orchard street this wegk. Mr. and Mrs. Jos. Horton return-- ed home Tuesday from their vaca-- tion trip in Northern Wisconsin. Festival Will Last Three Days at Antioch Palace With En-- joyment of All Kinds. _ ANTIOCH. Quite a number of the Odd Fel-- lows were entertained by the Li® ertyville lodge Monday evening. To aid in the erection of their new church huillding the members of St. Peters church will give a fes-- tival at the Antioch Palace, Aug. 1st, 2nd and 3rd. ' The Ladies'® Guild of St. Ignatius chur& held a home bakery sale at Kittichut's meat market Saturday. in Chicago. Mrs. Wm. Ruryard was a Chi-- cago visitor Tuesday. CAR WRECKED AND --BURNED BY CRASH Charging . mlsn':rmnutlon rea'!-- dents of the community known as Kelsey Grove, near Barrington, to-- day appeared in county court and objected to the establishment of a village there. Chicago residents, who make up a large part of the population, were told that they could vote there and in Chicago as well. " bag was well patronized and a large crowd partook of the excellent six o'clock dinner. Mrs. Chas. Humphrey from Wau-- kegan was an Antioch visitor last Thursday afternoon. s Sam Gilbert and family from Wau-- kegan sgpent Sunday with friends in Antioch. Mrs. Carrie Wilton is entertain-- ing a sister from Foley, Ala. ' Mr. and Mrs. C L. Kutil are on-- tertaining Mrs, Kutil's father, Mr. Knox from Northern Wisconsin. Mrs. W. F. Ziegler spent Tuesday in Chicago. MAZZETT! GIVEN _ $100 COURT FINE About twenty ladies of the Episco-- pal Guild were entertained at the home of Mrs. E. L Simons at Lake Marie Wednesday afternoon. _ Miss Alexander from Detroit, Mich., was a guest of Mrs. DMxon at the Episcopal rectory this week. Mrs. C. Woertz was. a 'Chicago vis Itor Wednesday. Christ Keane late Tuesday was forced from Route 21 near Grayslake by 8. J. Rysicanip,of Chicago, with the result that his car hit a culvert and burned, according to deputy Sheriff Walter Gansberg and State Poljicemen Lyle Litweiler and Bern-- ard Hamlin. Keane was cut on the head and leg and his mother suffer-- ed a briken arm. FIGHT PLANS FOR A NEW VILLAGE in his court Friday. Mazzett! was held responsible for an automobile accident in which eight people were Louis Mazzetti of Highwood, was fin&l $100 and costs by County Judge P. L Persons on a gullty ver-- dict of assault arrived at by a jury injured yA Estate of the late Charles® M. Rrown, prominently known resident of Gurnee, represented by $35,000 in real estate and $22,000 'n po sou al property, is to be divided amongs members of hbhis immediate famiuy rccording to a will admitted for pro-- bate in probate court Thursday. . FAMILY SHARES IN ESTATE OF * Fifty shar»s o fstock in the Wau--' kegan Nat.--nal bank will go to his daughterin--law, EKlsie Brown, $5,000 is allotted to a giandson, to be held in trust unt!l the legatee is 26 yunl of age, whils the residue of the estate wili go to Norman H. Brown,| :'ot of the deceaszed. | Heirshij has been proven while tond of $44.09 tled by the adminis-- trator, Nornan H. Brown, has been Bulk of $57,000 Estate Goes to Son, Norman H. Brown, of Gurnee. Theo Blech, Dist Mgr., 8 S. Genesee Street, Waukegan, !!| --lb*rtyville Store: Milwaukee Ave. at Church St. Phone 100¢ A.pbozm ----------------3 KITCHEN APPLIANCES USE THE SAME ELECTRIC MOTOR «> cabbage, slicing fruits or vegetables," extracting orange juice, chipping ice, or freezing ice cream. At the snap of a switch KitchenAid does all these tedious, time--tak-- IS is KitchenAid . . . compact, handy equipment for I mixing dough, mashing potatoes, beating eggs, cutting shortening into flour, creaming butter, vlzlpping cream and mayonnaise, straining fruits, sieving beans or peas for purees, i for automatically :gzb PubkmScrvicc Store. PuBLc SERrvicE COMPANY -- LIBERTYVILLE INDEPENDENT, THURSDAY, AUGUST 1, 1929. hor you automatically. Ask for a demonstration OF NORTHERN ILLINOIS approved. 'Action in other estate riatters was as !ol%n: Blla F. Strong, aukegan--Poti-- tion for probate of will filed and set for hearing Sept, 56, 1929. Es timated value of estate $85,000 real and $60,000 personal. Dedimus or-- dored issued to take the testimony of the witnesses to the will and Cod-- jeil. Heirship proved. George A. Jamieson, Millburn.-- Petition for Letters of Administra-- tion filed. Bond fixed at $1,000. Heirship proved. Mary Dorsett, Waukegan.--Inven-- tory and Just and true account ap-- proved. George A. Truesdell, Winthrop Harbor.--Hearing on, final account continued to Aug. 26. Vida 8. Mooney Sorenson, Lake Villa--Decree for sale of real es-- tate entered. Additional bonds ap proved. * Milton J, Litwiler, et al., Minors Round Lake.--Guardian, authorized to invest funds of wards. Elvira Conley, Highland Park -- Bale of stock at private sale author-- Mary Hoyt Cowles, minor, Lake Forest--Guardian authorized to car-- ry out contract for purchase of GRAVES SALESMEN SURRENDER; TRIAL . SET FOR AUG. 3TH Surrender of E. H. Graves, head of & estate firm selling subdivis-- lon'?rloperty between Waukegan and Zion, and Jack Lester, said to be one pf his salesmen, on a charge of obh&ing money under false preten-- ses, was announced today by States Attorney A. V. Smith, e prosecutor declared that the preliminary hearing had been set be-- ue? Charged With Lot Swin-- die Appear For Hearing, . | States Atty. Says. SEUM. __ FREE ATTRACTIONS DAILY; FIREWORKS EACH EVENING. ' 19 _:-_lSRzN&F.SS AND RUNNING RACES DAKLY, AUG. HORSE SHOW EVERY EVENING IN THE COULL-- Formerly Sunny Brook Health Resort -- New Buildings----New Managemenrt A GENERAL HOSPITAL LOCATED IN CENTRAL LZ}KE COUNTY _ Capacity 100 Patients _ Reasonable Rates KFully equipped with the most approved ard accep. d Liospital equipment » Complete Surgical hc;uUu. X--Ray, Ultra Violet Ray, Diathermy * Infrared, Galvanism, Sine* Wave, Hydrothepapy, Physical Diagnosis Wooster Lake Health Resort -- -- _ Ilinois State Fair August 17 to 24 -- NOW IS THE TIME TO BUY GOOD COWS AND MAKE UP YOUR SUPPLY OF MILK LARGE AUCTION One mile east of Loon Lake, eight miles north of Libertyville, one mile east of State Highway Route 21, on e and Full Laboratory Routine. *# DOCTORS AND NURSES ON DUTY DAY AND NiGHT | Car Available for Patients and Emergency Calls Saturday, August 3rd. commencing at 1:00 p. m. ROY FAIRMAN, The Company That Pays the Owner the Cash! ' L. C. Christiansen and Son, Aucts. AUCTION SALES CO, Mgrs. HOLSTEINS, GUERNSEYS AND DURHAMS NOW OPEN Bigger and Better than Ever Saturday, Aug. 17--Auto Races Sunday, Aug. 18--Sacred Concert Monday, Aug. 19--Children's Day Tuesday, Aug. 20--Springheld Day Wednesday, Aug. 21--Veterans' and Chicago Day Thursday, Aug. 22--Governor's Day _~ ~ Friday, Aug. 23--Farm Bureau Day Saturday, Aug. 24--Auto Races ONE -- . ROUND LAKE 77 60 COWS OW NER The warrants were issued by Col. Smith last week when Miss Ruth Newlander, an employe in the city hall at Milwaukee, complained that she had invested $1,125 in two lots on which the selling price of $3,100 had been set.. h Miss Newlander charged that Les-- ter gained another $50 toward the second lot when he explained that he was in a high sales contest for a wrist watch,. He told her, Colonel Smith charged, that he would return the $50 but failed to do so. The property pirchase was Beach View . Terrace. © fore Justice Harry Hoyt for Aug. 8. Within the eyes of ground birds nature hbas provided tiny peri-- seopes, reflectors which enable them to observe the approach of enemles from behind. Birds' Periscopes w se in 20 minutes on Route 21 from Libertyville | North on Route 21 to Signs DAILY FEE $1.00. SATURDAY, SUN-- &4 DAY AND HOLIDAYS, $1.50 SHOREWOOD GOLF CLUB Limited number of yearly memberships, $25. Club house and grounds are suitable for parties and luncheons. ILLINI TROUBADOURS L A D I E S--Arrange to hold your next afternoon card party here and have the menfolks come out in the evening for a round of golf and a picnic supper. Johnny Reich Fraternity Club Orchestra 18 HOLES DAILY FEE Course In Splendid Condition Nightly and Sunday After-- noons {Except Monday]) LEN All the Young Ladies Stop at CHANNEL LAKE SORORITY HOUSE Rates: $1.50 per Night; $6.00 per Week Kamkakee S Fair THE INDEPENDENT----$1.50 A Year $100,000 Premiums, Races and Attractions Louis' Crystal Ball Room DANCING NOW OPEN! When Vacationing at Channel Lake EVERY SATURDAY NITE WORLD'S GREATEST OUTDOOR ENTERTAINMENT ¢ AND AGRICULTURAL EXHIBITION T wilight Fee, 50c (after 4 p. m. 8,000 MILES OF PAVED ROADS Lead to the Kankakee Fair 40--Foot Paved Bovwlevard From Chicago to Kankakee AUGUST 12, 13, 14, 15, 16, 17, 1929 Channel Lake Pavilion ROUND LAKE, ILLINOIS BRUCE WERTS FOX RIVER GROVE ° eeinmeinnniin corelemadecm o 6 arepienutzint FEATURING DANCE TO AND HIS Nt o M s e wio ic Sgh rarsgt Pn tamcgs PAGE THREE ILLINOIS vrm'l Mx o Cl . 4

**Task**
Copy the lines further down from the one with "4.27,-29.3" on.

**Data**
/*
## Dissociation curves, computed (isolated molecules, molecules kept rigid in the shapes that they have in contact, zero with the same shapes far apart, ±0.4 kJ/mol)

### C=NCCl and Oc1ccccc1 (phenol), N···H

distance (Å),energy (kJ/mol)
1.50,-13.0
1.70,-33.3
1.90,-37.7
2.10,-35.5
2.30,-30.9
2.60,-23.6
2.90,-17.5
3.40,-10.7
3.90,-6.8
4.90,-3.2
5.90,-1.6
7.90,-0.6

### CC(=O)NCF and c1cc[nH]c1 (pyrrole), N···C

distance (Å),energy (kJ/mol)
2.88,-21.4
3.08,-34.8
3.28,-37.9
3.48,-36.1
3.68,-32.2
3.98,-25.8
4.28,-20.2
4.78,-13.3
5.28,-8.9
6.28,-4.3
7.28,-2.4
9.28,-0.9

### O[C@@H]1O[C@@H]1F and N#Cc1ccccc1 (benzonitrile), C···N

distance (Å),energy (kJ/mol)
2.81,-15.3
3.01,-23.4
3.21,-25.3
3.41,-24.3
3.61,-21.9
3.91,-17.8
4.21,-14.1
4.71,-9.5
5.21,-6.5
6.21,-3.3
7.21,-1.9
9.21,-0.8

### C[NH3+] (methylammonium) and c1ccc2ccccc2c1 (naphthalene), H···C

distance (Å),energy (kJ/mol)
1.87,-61.0
2.07,-84.5
2.27,-90.0
2.47,-86.5
2.67,-79.2
2.97,-66.4
3.27,-54.6
3.77,-39.6
4.27,-29.3
5.27,-17.0
6.27,-10.3
8.27,-4.7
*/

**Answer**
4.27,-29.3
5.27,-17.0
6.27,-10.3
8.27,-4.7